Repeat everything further down word for word.

<<<
## Relaxed crystal structure (calculated, ±0.03 eV/atom)

MnNb2S4
Space group Pnma (No. 62), 28 atoms in the conventional cell
Cell: a = 8.791 Å, b = 3.396 Å, c = 16.844 Å
Mn ×4 at 0.8289 0.7500 0.7153; neighbours 5 S at 2.43–2.84 Å
Nb ×4 at 0.6213 0.7500 0.9717; neighbours 6 S at 2.47–2.60 Å, 2 Nb at 2.89 Å
Nb ×4 at 0.9940 0.7500 0.0747; neighbours 6 S at 2.49–2.52 Å
S ×4 at 0.8312 0.7500 0.8634; neighbours 1 Mn at 2.49 Å, 3 Nb at 2.52–2.60 Å
S ×4 at 0.8689 0.7500 0.2072; neighbours 2 Mn at 2.43 Å, 1 Nb at 2.49 Å
S ×4 at 0.5143 0.7500 0.1078; neighbours 3 Nb at 2.47 Å, 2 Mn at 2.84 Å
S ×4 at 0.6937 0.7500 0.5298; neighbours 5 Nb at 2.49–2.55 Å
Volume 125.7 Å³ per formula unit, formation energy -1.047 eV/atom
>>>

## Relaxed crystal structure (calculated, ±0.03 eV/atom)

MnNb2S4
Space group Pnma (No. 62), 28 atoms in the conventional cell
Cell: a = 8.791 Å, b = 3.396 Å, c = 16.844 Å
Mn ×4 at 0.8289 0.7500 0.7153; neighbours 5 S at 2.43–2.84 Å
Nb ×4 at 0.6213 0.7500 0.9717; neighbours 6 S at 2.47–2.60 Å, 2 Nb at 2.89 Å
Nb ×4 at 0.9940 0.7500 0.0747; neighbours 6 S at 2.49–2.52 Å
S ×4 at 0.8312 0.7500 0.8634; neighbours 1 Mn at 2.49 Å, 3 Nb at 2.52–2.60 Å
S ×4 at 0.8689 0.7500 0.2072; neighbours 2 Mn at 2.43 Å, 1 Nb at 2.49 Å
S ×4 at 0.5143 0.7500 0.1078; neighbours 3 Nb at 2.47 Å, 2 Mn at 2.84 Å
S ×4 at 0.6937 0.7500 0.5298; neighbours 5 Nb at 2.49–2.55 Å
Volume 125.7 Å³ per formula unit, formation energy -1.047 eV/atom